If, like me, you’re a bit of an aficionado of improvised comedy shows like the classic ‘Who’s Line is it Anyway’ or ‘Mock The Week’ then you’ll know that one of the staples of such shows is the ‘World’s Worst’ round in which comedians are given a hypothetical scenario and asked to come up with ideas for the worst possible thing that could be said in that situation.
Well, in a curious turn of events it seems that the basic premise of the ‘World’s Worst’ round has managed to cut across all the usual boundaries of genre and good taste in order to ship up on Sky News where. during an interview with the wife of recently convicted serial killer, Steve Wright, Kay Burley chose to put this incisive to her guest:
Do you think if you’d had a better sex life, he wouldn’t have done this?
I’m that the very first thing that crossed the poor woman’s mind on discovering that her husband had murdered five prostitutes in the space of 10 days – if only I’d fucked him a bit more often then maybe none of this would have happened.
On this occasion I’ll leave then job of making a serious point to Jennie:
I’ve lost count of the times I have objected to this infantilisation of men – that they can’t be held responsible for their own actions; it’s all the fault of their mother/lover/grandma/female school teacher/murder victim/whatever – on feminist grounds, but surely it’s wrong from a male point of view as well? Don’t men want to be grown ups? Do they actually want to be mothered and smothered into irrelevancy?
Largely because Burley, whose got previous form for talking complete bollocks on air, and deserves nothing more than complete derision. In 2001 she announced, during Sky’s coverage of the September 11th attack on the World Trade Centre, that “If you’re just joining us, the entire eastern seaboard of the United States has been decimated by a terrorist attack.” – not in Osama’s wildest dreams or the most bizarre fantasies of Fox News did 19 blokes, 4 planes and a few box cutters wipe out 10% of the US population from New England to fucking Florida.
There seems to be a few calls going around for Burley to sacked rather than transferred to the Comedy Channel, which seems a tad harsh while there’s the chance of extracting a bit of entertainment value out of the dumb fucker, I can hardly wait for her to interview the police who’re leading the investigation in allegations of systematic child abuse at the former Haut de la Garenne children’s home on Jersey.
Following on from the serious allegations of child abuse at the Haut de la Garenne children’s home and the discovery of human remains in an underground cellar, we’ve managed to secure an exclusive interview with the police officer leading the investigation.
Deputy Police Chief Harper, thank you for agreeing to talk to Sky News…
Can I ask you, first of all, do you think any of this could have been avoided if the Nazis who occupied Jersey during World War II had thought to brick up the cellar in 1943?
Further suggestions for the world’s worst interviewing job you could give to Kay Burley – let’s call it the Burley-esque Round – will of course be welcomed in comments.
Fuck me, if there’s one thing guaranteed to top even a Sky News presenter in the fuckwittery stakes in the kind of complete cunts you get commenting on a story like this on Sky News’s website… and this is a real comment, BTW.
While his lack of sex in the bedroom is no excuse whatsoever for killing 5 prostitutes, I cannot help but bring out the fact to be considered here – the high age gap between couples, particularly if the older one happens to be the female. In Steve’s case, his partner is 60years old, 11 years older than him. Can anyone show me a 60 year old pensioner that still wants sex? She will be medically dry. Even my wife at 42 years old do not want sex anymore! So for such a man with such a high sex drive, what chance has he got with a 60year old, who will probably not be sexually active? Hence, I think there needs to be some sort of govt regulations into age gaps in marriages, in other to prevent such incidences occurring where the younger partner, with a higher sex drive will have to resolve to either prostitutes or affairs for sex. That said, lack of sex should not make a man a killer, so if he has indeed killed all those 5 women, keep him in and throw away the keys!!!
Posted by Jude Fellows from Chelsea
It’s difficult to know quite what to consider the highlight of this comment, there’s this bizarre suggestion:
I think there needs to be some sort of govt regulations into age gaps in marriages, in other to prevent such incidences occurring where the younger partner, with a higher sex drive will have to resolve to either prostitutes or affairs for sex.
WTF? There’s bansturbation and there’s bansturbation but that suggestion takes the fucking biscuit.
Then there’s this sparkling observation…
Can anyone show me a 60 year old pensioner that still wants sex? She will be medically dry.
Apart from being a fucking repulsive comment to make – way to much fucking speculation there – it seems pretty obvious that ‘Josh’ has never heard of KY jelly, all which perhaps explains his next remark…
Even my wife at 42 years old do not want sex anymore!
Anyone get the feeling that the words ‘with me’ might be missing from that sentence from somewhere between the words ‘sex’ and ‘anymore’?
A word of advice, Josh, just because you ain’t getting any it don’t follow that… you get my drift?
Fuck me, Between Kay Burley and this Josh character, the Sky News website currently looks a hell of lot like an online meeting of “Morons Unanimous”.
Word to the unity; KY is horrid stuff and goes all sticky and manky (if you’d ever been for a smear test…)
Astroglide all the way, baby
(PS, thanks for the quote)
There is a petition collecting signatures to have Kay Burley suspended here: http://www.gopetition.com/petitions/sack-kay-burley/sign.html
Should be working, but ended up here after angrily typing ‘Kay Burley is useless’ into Google. No particular reason, it seems to be my first thought each day when I turn on the TV and Sky News is on.. she is so bad, and so smug, and so bloody uninteresting…why is she still on!!
(numbers from a calculation from elsewhere)
~~~
## Crystal structure (calculated, from a machine-learned potential, ±0.03 eV per atom)

### SrCuSeF
Space group P4/nmm (No. 129), 8 atoms in the conventional cell, origin choice 2
Cell: a = 4.034 Å, c = 8.791 Å
Sr ×2 at 0.2500 0.2500 0.6604
Cu ×2 at 0.7500 0.2500 0.0000
Se ×2 at 0.7500 0.7500 0.8288
F ×2 at 0.2500 0.7500 0.5000
Volume 71.5 Å³ per formula unit, formation energy -9.29 eV per formula unit

---

## Crystal structure (±3 kJ/mol per atom)

### CuSn3F6
Space group P1 (No. 1), 10 atoms in the conventional cell
Cell: a = 4.119 Å, b = 6.812 Å, c = 7.176 Å, α = 61.76 °, β = 73.35 °, γ = 89.78 °
Cu ×1 at 0.9426 0.2864 0.9185; neighbours 1 F at 2.15 Å
Sn ×1 at 0.7317 0.2082 0.3336; neighbours 5 F at 2.12–2.35 Å
Sn ×1 at 0.4029 0.8191 0.9987; neighbours 4 F at 2.00–2.23 Å
Sn ×1 at 0.5580 0.4911 0.6848; neighbours 3 F at 2.06–2.54 Å
F ×1 at 0.5624 0.1232 0.6747; neighbours 3 Sn at 2.12–2.54 Å
F ×1 at 0.7151 0.5364 0.3656; neighbours 2 Sn at 2.06–2.35 Å
F ×1 at 0.1888 0.2143 0.4204; neighbours 2 Sn at 2.15 Å
F ×1 at 0.6383 0.8432 0.5235; neighbours 2 Sn at 2.09–2.17 Å
F ×1 at 0.3316 0.0184 0.1362; neighbours 1 Sn at 2.00 Å
F ×1 at 0.9286 0.9595 0.9438; neighbours 1 Cu at 2.15 Å, 2 Sn at 2.22 Å
Volume 167.9 Å³ per formula unit, formation energy -1894 kJ/mol

* * *

# Relaxed crystal structure (calculated, ±3 kJ/mol per atom)

### Cd4La4In2S13
Space group Pbam (No. 55), 92 atoms in the conventional cell
Cell: a = 20.414 Å, b = 25.093 Å, c = 3.987 Å
La ×4 at 0.8802 0.2510 0.5000; neighbours 8 S at 2.94–3.17 Å
La ×4 at 0.6713 0.2218 0.5000; neighbours 8 S at 2.89–3.01 Å
La ×4 at 0.5352 0.3518 0.5000; neighbours 8 S at 2.91–3.08 Å
La ×4 at 0.6789 0.0597 0.5000; neighbours 8 S at 2.93–3.31 Å
Cd ×4 at 0.5202 0.1636 0.0000; neighbours 6 S at 2.56–3.07 Å
Cd ×4 at 0.8906 0.4121 0.5000; neighbours 6 S at 2.62–2.81 Å
Cd ×4 at 0.6546 0.4814 0.5000; neighbours 6 S at 2.64–2.79 Å
Cd ×4 at 0.8443 0.1117 0.0000; neighbours 4 S at 2.54–2.56 Å
In ×4 at 0.7325 0.3502 0.0000; neighbours 5 S at 2.45–3.33 Å
In ×2 at 0.5000 0.0000 0.0000; neighbours 6 S at 2.55–2.69 Å
In ×2 at 0.5000 0.5000 0.0000; neighbours 6 S at 2.54–2.69 Å
S ×4 at 0.5885 0.4286 0.0000; neighbours 1 In at 2.54 Å, 2 Cd at 2.75 Å, 2 La at 2.98 Å
S ×4 at 0.8767 0.4852 0.0000; neighbours 1 In at 2.55 Å, 2 Cd at 2.72 Å, 2 La at 2.96 Å
S ×4 at 0.9404 0.0529 0.5000; neighbours 1 Cd at 2.64 Å, 2 In at 2.69 Å, 1 La at 3.08 Å
S ×4 at 0.7839 0.1518 0.5000; neighbours 2 Cd at 2.55 Å, 3 La at 2.89–3.17 Å
S ×4 at 0.5250 0.2308 0.5000; neighbours 2 Cd at 2.61 Å, 3 La at 2.99–3.04 Å
S ×4 at 0.8950 0.3395 0.0000; neighbours 3 Cd at 2.56–2.70 Å, 2 La at 3.00 Å, 1 In at 3.33 Å
S ×4 at 0.5173 0.0706 0.5000; neighbours 3 Cd at 2.62–3.07 Å, 2 In at 2.69 Å, 1 La at 3.31 Å
S ×4 at 0.6248 0.3030 0.0000; neighbours 1 In at 2.50 Å, 4 La at 2.97–3.01 Å
S ×4 at 0.7533 0.4045 0.5000; neighbours 2 In at 2.45 Å, 2 Cd at 2.79–2.81 Å
S ×4 at 0.6425 0.1403 0.0000; neighbours 1 Cd at 2.56 Å, 4 La at 2.92–2.93 Å
S ×4 at 0.7784 0.0259 0.0000; neighbours 3 Cd at 2.54–2.66 Å, 2 La at 2.97 Å
S ×4 at 0.7722 0.2572 0.0000; neighbours 1 In at 2.47 Å, 4 La at 2.98–3.00 Å
S ×4 at 0.9383 0.1792 0.0000; neighbours 1 Cd at 2.56 Å, 4 La at 2.91–2.94 Å
Volume 510.5 Å³ per formula unit, formation energy -3353 kJ/mol

* * *

# Relaxed crystal structures (±1.2 kcal/mol per atom)

### ZnSnAs2
Space group R3m (No. 160), 12 atoms in the conventional cell
Cell: a = 4.132 Å, c = 20.212 Å
~~~
Back to the text.
There should be an additional category on the petition, 1 for disgraceful Wright interview, and 1 for general ineptitude.
Glad I got that off my chest…
Kay Burley is an ass!